prophyllar |
position |
Upon or otherwise directly associated with the prophylls (bracteoles, bractlets). |
gynomonoecious |
reproduction |
taxon |
Having all plants with both bisexual flowers and pistillate ones. |
pulvinus pl. pulvini |
A short, cushion-like swelling at the junction of stem and leaf or of inflorescence axis and branch. |
revolute 1 |
margin |
Rolled inward abaxially. |
reclinate |
vernation |
Each with its blade oriented downward and parallel to the proximal portion of its distally recurved petiole. |
androgynous |
reproduction |
taxon |
<<<
Relaxed crystal structures (computed, ±1.2 kcal/mol per atom)

### Co3Ti7N10
Space group Imm2 (No. 44), 40 atoms in the conventional cell
Cell: a = 5.316 Å, b = 14.070 Å, c = 4.938 Å
Ti ×4 at 0.0000 0.5987 0.4934; neighbours 6 N at 2.09–2.11 Å, 1 Co at 2.63 Å, 5 Ti at 2.66–2.86 Å
Ti ×4 at 0.0000 0.6997 0.9968; neighbours 6 N at 2.10–2.12 Å, 2 Co at 2.66 Å, 3 Ti at 2.81–2.86 Å
Ti ×4 at 0.0000 0.8990 0.0075; neighbours 6 N at 2.06–2.10 Å, 6 Ti at 2.66–2.87 Å
Ti ×2 at 0.5000 0.5000 0.0022; neighbours 6 N at 2.12–2.14 Å, 2 Co at 2.67 Å, 4 Ti at 2.83–2.87 Å
Co ×2 at 0.0000 0.5000 0.9464; neighbours 6 N at 1.99–2.43 Å, 4 Ti at 2.63–2.67 Å
Co ×4 at 0.0000 0.7979 0.5005; neighbours 6 N at 2.09–2.16 Å, 2 Ti at 2.66 Å
N ×8 at 0.2511 0.8011 0.8330; neighbours 4 Ti at 2.09–2.12 Å, 2 Co at 2.09–2.12 Å
N ×8 at 0.2549 0.9017 0.3295; neighbours 2 Co at 1.99–2.16 Å, 4 Ti at 2.09–2.12 Å
N ×4 at 0.2394 0.0000 0.8503; neighbours 5 Ti at 2.06–2.14 Å, 1 Co at 2.43 Å
Volume 184.7 Å³ per formula unit, formation energy -462 kcal/mol

---

### Co4VN4
Space group P-1 (No. 2), 18 atoms in the conventional cell
Cell: a = 4.904 Å, b = 4.958 Å, c = 7.447 Å, α = 74.02 °, β = 82.45 °, γ = 69.62 °
V ×2 at 0.7168 0.8632 0.7719; neighbours 4 N at 1.86–1.90 Å, 3 Co at 2.59–2.69 Å
Co ×2 at 0.7564 0.6064 0.2110; neighbours 4 N at 1.83–2.01 Å
Co ×2 at 0.7495 0.2672 0.9610; neighbours 4 N at 1.88–2.01 Å
Co ×2 at 0.7433 0.4585 0.5990; neighbours 5 N at 1.97–2.07 Å, 1 V at 2.63 Å
Co ×2 at 0.2481 0.9635 0.6036; neighbours 5 N at 1.97–2.06 Å, 2 V at 2.59–2.69 Å
N ×2 at 0.9922 0.7172 0.5916; neighbours 1 V at 1.88 Å, 5 Co at 1.97–2.06 Å
N ×2 at 0.8489 0.8532 0.9981; neighbours 3 Co at 1.83–1.89 Å, 1 V at 1.86 Å
N ×2 at 0.4749 0.6296 0.8072; neighbours 1 V at 1.88 Å, 5 Co at 1.93–2.07 Å
N ×2 at 0.5068 0.7922 0.4003; neighbours 1 V at 1.90 Å, 5 Co at 1.95–2.03 Å
Volume 81.5 Å³ per formula unit, formation energy 4 kcal/mol
>>>
Monoecious, each inflorescence having a distal sector with only staminate flowers and a proximal sector with only pistillate ones. |
imperfect |
architecture |
flower |
Having either stamens or pistils absent or non-functional, thus unisexual. |
involucrate 2 |
architecture |
capitulum (head) |
Having an involucre. |
aerial |
location |
Above ground or water level. |
infrapetiolar |
position |
bud |
Axillary and surrounded by the petiole base at maturity. |
septate 2 |
architecture |
trichome |
Unicellular to multicellular with transverse partitions (septa) that are common cell walls (intercellular) and/or intrusions from longitudinal cell walls (intracellular). |
coherent |
fusion |
equivalent structures |
Joined superficially, with no significant histological continuity. |
loose 2 |
texture |
Soft overall, discontinuously and only weakly cohesive. |
lineate 1 |
coloration |
Having very narrow, straight, clear or colored lines that contrast with the ground color. |
sterigma pl. sterigmata |
A portion of a lamina that is prolonged and adherent to the supporting axis beneath the point of vascular insertion. |
convolute 2 |
arrangement |
cotyledons |
Each rolled or folded inward longitudinally, one enveloping the other. |
microgametophyte |
A gametophyte whose fertile organs (gametangia) are all antheridia. |
cyathiate |
architecture |
inflorescence |
Comprising one or more cyathia. |
massula pl. massulae |
A body of coherent pollen grains, dispersed as a unit; esp. in Asclepiadaceae, Orchidaceae. |
subopposite |
arrangement |
Pasted in at this point: numbers from a calculation
## Crystal structure (computed, from a machine-learned potential, ±0.7 kcal/mol per atom)

### Mg30MnCO32
Space group Pmm2 (No. 25), 64 atoms in the conventional cell
Cell: a = 8.436 Å, b = 8.440 Å, c = 8.387 Å
Mg ×1; neighbours 6 O at 1.99–2.13 Å
Mg ×1; neighbours 6 O at 1.90–2.54 Å
Mg ×1; neighbours 6 O at 2.06–2.12 Å
Mg ×1; neighbours 6 O at 2.09–2.11 Å
Mg ×1; neighbours 6 O at 2.05–2.14 Å
Mg ×1; neighbours 6 O at 1.99–2.16 Å
Mg ×2; neighbours 6 O at 1.97–2.27 Å
Mg ×2; neighbours 6 O at 2.04–2.26 Å
Mg ×2; neighbours 6 O at 2.08–2.13 Å
Mg ×2; neighbours 6 O at 2.10–2.12 Å
Mg ×2; neighbours 6 O at 2.08–2.14 Å
Mg ×2; neighbours 6 O at 2.09–2.12 Å
Mg ×2; neighbours 6 O at 1.96–2.28 Å
Mg ×2; neighbours 6 O at 2.06–2.22 Å
Mg ×4; neighbours 6 O at 2.09–2.13 Å
Mg ×4; neighbours 6 O at 2.09–2.13 Å
Mn ×1; neighbours 6 O at 2.09–2.19 Å
C ×1; neighbours 1 O at 1.23 Å
O ×2; neighbours 5 Mg at 2.06–2.13 Å, 1 Mn at 2.16 Å
O ×2; neighbours 6 Mg at 2.08–2.13 Å
O ×2; neighbours 6 Mg at 2.06–2.22 Å
O ×2; neighbours 5 Mg at 1.99–2.09 Å
O ×4; neighbours 6 Mg at 2.10–2.13 Å
O ×4; neighbours 6 Mg at 2.09–2.12 Å
O ×1; neighbours 5 Mg at 1.97–2.14 Å, 1 Mn at 2.16 Å
O ×1; neighbours 5 Mg at 2.04–2.18 Å, 1 Mn at 2.09 Å
O ×1; neighbours 1 C at 1.23 Å, 5 Mg at 2.27–2.54 Å
O ×1; neighbours 5 Mg at 1.90–2.06 Å
O ×1; neighbours 6 Mg at 2.08–2.11 Å
O ×1; neighbours 6 Mg at 2.08–2.12 Å
O ×1; neighbours 6 Mg at 1.96–2.16 Å
O ×1; neighbours 6 Mg at 2.05–2.17 Å
O ×2; neighbours 5 Mg at 2.03–2.26 Å, 1 Mn at 2.19 Å
O ×2; neighbours 5 Mg at 1.99–2.10 Å
O ×2; neighbours 6 Mg at 2.10–2.12 Å
O ×2; neighbours 6 Mg at 2.08–2.13 Å
Volume 597.1 Å³ per formula unit, formation energy −4330 kcal/mol

* * *

Na3Mn2C2P2O14
Space group P-1 (No. 2), 46 atoms in the conventional cell
Cell: a = 8.155 Å, b = 8.280 Å, c = 10.154 Å, α = 107.64 °, β = 107.70 °, γ = 103.43 °
Na ×2 at 0.0138 0.9568 0.2457; neighbours 7 O at 2.22–3.02 Å
Na ×2 at 0.4790 0.4810 0.2208; neighbours 7 O at 2.25–2.95 Å
Na ×2 at 0.7254 0.2416 0.2385; neighbours 7 O at 2.24–2.85 Å
Mn ×2 at 0.6863 0.9396 0.3482; neighbours 6 O at 1.93–2.17 Å, 1 C at 2.37 Å
Mn ×2 at 0.1906 0.4383 0.3493; neighbours 6 O at 1.88–1.92 Å, 1 C at 2.37 Å
P ×2 at 0.9457 0.6886 0.4235; neighbours 4 O at 1.51–1.57 Å
P ×2 at 0.4475 0.2095 0.4311; neighbours 4 O at 1.50–1.55 Å
C ×2 at 0.5205 0.7777 0.0838; neighbours 3 O at 1.23–1.32 Å, 1 Mn at 2.37 Å
C ×2 at 0.0169 0.2505 0.0892; neighbours 3 O at 1.21–1.33 Å, 1 Mn at 2.37 Å
O ×2 at 0.0710 0.8493 0.0425; neighbours 1 C at 1.21 Å, 1 Na at 2.22 Å
O ×2 at 0.5611 0.3074 0.0540; neighbours 1 C at 1.23 Å, 2 Na at 2.24 Å
O ×2 at 0.1583 0.4026 0.1463; neighbours 1 C at 1.31 Å, 1 Mn at 1.92 Å, 1 Na at 2.35 Å
O ×2 at 0.6693 0.9249 0.1500; neighbours 1 C at 1.32 Å, 1 Mn at 1.94 Å, 2 Na at 2.38–2.60 Å
O ×2 at 0.4746 0.7345 0.1840; neighbours 1 C at 1.30 Å, 1 Mn at 1.95 Å, 1 Na at 2.25 Å
O ×2 at 0.9854 0.2232 0.2035; neighbours 1 C at 1.33 Å, 1 Mn at 1.92 Å, 2 Na at 2.28–2.42 Å
O ×2 at 0.0292 0.5672 0.3387; neighbours 1 P at 1.54 Å, 1 Mn at 1.88 Å, 1 Na at 2.85 Å
O ×2 at 0.8415 0.7610 0.3192; neighbours 1 P at 1.51 Å, 1 Mn at 2.17 Å, 2 Na at 2.34–2.95 Å
O ×2 at 0.5355 0.1122 0.3392; neighbours 1 P at 1.50 Å, 1 Mn at 2.10 Å, 1 Na at 2.33 Å
O ×2 at 0.3379 0.2923 0.3339; neighbours 1 P at 1.55 Å, 1 Mn at 1.90 Å, 2 Na at 2.48–3.02 Å
O ×2 at 0.9077 0.1578 0.4292; neighbours 1 P at 1.53 Å, 1 Mn at 1.97 Å, 2 Na at 2.45–2.60 Å
O ×2 at 0.3135 0.0838 0.4679; neighbours 1 P at 1.54 Å, 1 Mn at 1.93 Å, 1 Na at 2.49 Å
-- end --
Alternate but verging on opposite. |
nectar |
An aqueous exudate of high sugar content. |
calyculus 2 pl. calyculi |
Collectively the bractlets (bracteoles) sometimes subtending (beneath or outside) the involucre in a capitulum (head); in Asteraceae (Compositae). |
mucilage |
substance |
A slimy exudate. |
symbiotic |
nutrition |
plant |
Partially dependent for essential nourishment upon other living organisms that derive some reciprocal benefit from the relationship. |
superaxillary |
position |
Internodal but close to and directly above the axil(s). |